Extrait du cours personal finance education
From Panic to understanding – implementing an economics course requirement in arkansas –economics arkansas “
Panic.” ThaT is how Marsha MasTers described many educators’ initial reaction to the Arkansas Department of Education’s 2009 inclusion of a high school economics course as a new graduation requirement. Masters, Program Coordinator at Economics Arkansas, integrated economics into her elementary school curriculum for years as a classroom teacher but admitted, “Teachers who have a social studies certification feel great comfort in teaching history and geography but they rarely feel they have the knowledge to teach economics.”
Sue Owens, Economics Arkansas’ Executive Director, also recognized the challenge. “Prior to this requirement, we were aware of only two school districts in the state requiring economics for graduation.” Suddenly all 250+ school districts were being held to this new standard.
Fortunately, Economics Arkansas was prepared to take immediate action. According to Owens, providing teachers with the support to confidently teach economics “was a commitment we made to the Arkansas Department of Education. We told them since our organization led the initiative for the requirement; we will be the resource for training, so our organization developed an activities-based training curriculum with lessons for educators to teach the economics and personal finance standards.” In the first summer after the requirement was announced, Economics Arkansas held six workshops across the state to prepare teachers, plus they offered additional training based on requests from school districts. Last year, Economics Arkansas partneredwith the Federal Reserve Bank of St Louis to update the curriculum.
Arkansas high school teachers now have a much different attitude toward teaching the economics course. Economics Arkansas Program Coordinator Jennifer Taunton said instead of panic, feedback is more like, “I see how this works and I feel more comfortable teaching my students.”
=====
# Computed geometry (isolated molecules, Å, at the energy minimum)

31
C11H14N2O2S2
C -0.895 0.674 1.238
O 3.013 -2.243 -0.898
H 0.091 -1.905 1.791
H -3.419 -0.725 1.782
N -0.419 0.064 2.514
H -1.232 -0.817 -3.999
C -0.574 -0.558 -3.185
H -1.343 1.358 -2.517
H 0.591 0.132 2.576
H 0.318 2.469 1.272
C -2.882 -0.199 0.994
C 1.182 -0.562 -1.491
C 3.733 0.267 -0.904
C -1.445 -0.714 0.761
H 3.286 1.245 -0.739
H -1.225 -1.181 -0.193
C -0.623 0.563 -2.403
S 2.540 -0.957 -0.479
H 4.022 0.128 -1.941
N 0.623 1.617 -0.519
C 0.069 1.623 0.629
H -2.595 1.966 0.646
H -3.497 -0.190 0.097
S 0.692 -1.616 -2.754
H 4.581 0.111 -0.239
C 0.387 0.559 -1.405
O 2.176 -0.739 0.893
H -1.450 -1.837 2.691
C -2.345 1.203 1.383
C -0.785 -1.300 2.015
H -2.575 1.563 2.383

Structure: CS(=O)(=O)c1sccc1/N=C\[C@@]12CC[C@@H]1CN2
=====
Teachers have expressed how excited their students are with the activitiesbased lessons.
One Arkansas high school student “first” to graduate with the economics requirement is the son of Dr. Tom Kimbrell, the Arkansas Department of Education Commissioner.
Dr. Kimbrell is a long-time supporter of economic education and said his son’s experience “helped him understand the need to know more about economics, and he put his new knowledge to use by creating a unique opportunity to work in the summer.”

Unrelated to the text above, numbers from a calculation:
/*
## Calculated bonds broken and formed (isolated molecules, 298.15 K, bond dissociation enthalpies in kcal/mol, ±0.4 kcal/mol)

O=C(O)CCF + O (water) → OCF + CC(=O)O (acetic acid); broken C-C in O=C(O)CCF 87.6, O-H in O (water) 118.6; formed C-O in OCF 103.1, C-H in CC(=O)O (acetic acid) 98.6; ΔH 206.2 - 201.7 = 4.5 kcal/mol

-----

## Geometry (calculated, gas phase, Å, at the energy minimum)

22
C8H12O2
C -0.370 -0.081 1.021
C -2.170 2.888 -0.043
H 2.000 -2.032 1.683
H -1.305 3.528 -0.211
C 1.990 -1.922 -1.149
H 0.417 -1.943 2.455
C 1.101 -0.975 -0.806
C 0.925 -2.058 1.501
C -1.787 1.772 0.878
H -0.769 -0.137 2.022
O -0.845 0.986 0.286
H 1.244 -0.110 -2.750
H -0.355 0.056 -2.013
H -2.975 3.462 0.401
H 2.305 -2.698 -0.470
C 0.513 -0.971 0.544
H 0.682 -3.043 1.102
H -2.474 2.484 -1.006
C 0.715 0.071 -1.817
H 0.959 1.072 -1.465
O -2.225 1.579 1.978
H 2.423 -1.929 -2.139

Structure: C=C(C)/C(C)=C\OC(C)=O

25
C11H13N
C 1.622 -0.205 0.579
C 2.030 -1.621 -1.468
H 2.879 -0.997 -1.752
H 1.567 -2.019 -2.369
N -3.526 1.385 0.732
H 0.736 1.751 0.476
H -4.238 1.577 -1.187
H -0.477 -1.122 -2.021
C -0.218 -0.680 -1.064
C -3.428 1.185 -0.585
C 2.095 -0.954 1.578
H 2.033 -2.034 1.554
C 1.720 1.294 0.581
C -2.371 0.518 -1.189
H -2.626 1.047 2.547
H 2.543 -0.500 2.451
C -1.430 0.221 0.972
H -0.676 -0.159 1.645
C -2.532 0.896 1.479
C -1.323 0.027 -0.407
H 2.177 1.652 1.502
H 2.322 1.632 -0.263
H -2.360 0.386 -2.263
H 2.432 -2.450 -0.884
C 1.050 -0.832 -0.646

Structure: C=C(C)/C(C)=C\c1ccncc1

18
C6H12
H -1.562 0.145 -2.587
C 1.031 -1.278 0.715
C 0.793 0.033 -0.033
H -1.855 0.752 0.807
H 0.763 2.164 0.403
H 0.223 1.149 1.744
H 0.930 -2.134 0.049
C -0.541 0.039 -0.741
C -0.611 0.139 -2.071
H -2.672 -0.059 -0.529
H -1.787 -0.996 0.676
H 1.935 1.242 1.351
H 0.284 0.220 -2.674
H 1.562 0.127 -0.804
C -1.782 -0.072 0.097
H 0.321 -1.397 1.534
C 0.934 1.220 0.920
H 2.033 -1.293 1.144

Structure: C=C(C)C(C)C

-----

Computed positions (Å), relaxed positions (Å), forces (eV/Å, ±0.009) and work on the way back, half of force times distance (eV), distorted molecules. Atoms in the order of the SMILES, hydrogens last

**C=C[C@@H](Br)C[C@H](C=C)C1CC1**

{"atoms": ["C", "C", "C", "Br", "C", "C", "C", "C", "C", "C", "C", "H", "H", "H", "H", "H", "H", "H", "H", "H", "H", "H", "H", "H", "H", "H"],
 "positions": [[-3.487, -0.735, 2.085], [-2.868, -0.901, 0.826], [-1.372, -0.816, 0.976], [-0.809, -2.777, 0.258], [-0.889, -0.059, -0.273], [0.641, 0.15, -0.319], [1.237, 0.604, 1.108], [1.936, -0.031, 1.765], [1.119, 0.968, -1.391], [2.529, 0.916, -2.114], [1.331, 0.341, -2.72], [-4.592, -0.714, 2.083], [-3.089, -0.499, 3.057], [-3.466, -1.067, 0.041], [-0.895, -0.776, 1.894], [-1.317, 0.944, 0.045], [-1.32, -0.173, -1.187], [1.032, -0.876, -0.486], [0.863, 1.624, 1.244], [2.29, -0.966, 1.652], [2.303, 0.49, 2.705], [0.735, 2.141, -1.391], [3.126, 1.672, -2.261], [3.051, 0.086, -1.616], [1.202, -0.633, -2.696], [0.897, 0.992, -3.561]],
*/
(end of the data)
Economic and personal finance education in our nation’s schools (872 KO) (Cours PDF)